Dear Fellow Citizen,
This is an auspicious occasion for me to be standing here and address you as the President of Pakistan. With deepest humility and sense of gratitude I accept this responsibility that is bestowed upon me. This is truly an honor for me which I could not have imagined. Twenty years have passed since the Peoples Party was in power with the first term ofBenazir Bhutto. Much has changed since. I was thirty three years old man then. I have been to jail and I have been accused of many things. While I will not hesitate to admit my shortcomings in the past but I must say many of the charges were politically motivated as you all well know.
Now I am 53 year old with grown up children instilling in me the wisdom to see the importance of the future. Taking on such a huge responsibility makes me feel very humble. My grown up children, the events in my life for the past few years and the great loss of Benazir Bhutto have compelled me to take a closer look at my life and lives of millions ofPakistanis. This is indeed a transformation for myself. When I say this, I say it from the bottom of my heart, as I want to see Pakistan prosper, I want to see the youth of Pakistan get the education they deserve. I want to see every citizen of Pakistan gets basic necessities of life. The dream and the hope that we gave to the people of Pakistan from our party platform some 35 years ago. Lets revive our promise we had with the people of Pakistan. “Roti Kupra aur Makan”, the slogan that had so much promise for the common man, but unfortunately we wavered from that focus. Let’s bring our party back to its core message and start working on providing every citizen of Pakistan Roti, Kupra aur Makan.
I understand, this may sound like yet another slogan and political gimmick. But, today as I stand here, let me make a commitment to and solidarity with the people of Pakistan. Today I announce and I declare that my first act as an executive will be to disclose my income that I had in 1988 when we came in power, and any income that I have had since 1988 will be put back to treasury of Pakistan to create and Pakistan Educational Fund. From this humble start I want to develop my trust with the people of Pakistan to build a better Pakistan. Lets shed our differences and work together. I request your trust in this endeavor and ask you all to join me with my sons and daughters for the journey to build a better and brighter Pakistan which I call it “Roadmap for the Better Future of Pakistan”.
Here is the 7 point “Roadmap to the Better Future of Pakistan”:
1. Education; The primary Focus.
No nation can prosper without the basic education for the masses. Let’s spend nation’s wealth where it should be spent the most. Let’s change our priority form huge military spending to building educational institutions. Lets us make sure that each and every child of Pakistan get education through 12 grade and beyond. Build the Pakistan Educational Fund that can serve generations. I propose to double the income of our teachers. Build schools for every village in the country and staff with real teachers. There are many graduates from colleges out of jobs. Lets employ them for this. Make every school and appointments accounted for. The public education system is completely broken. Let us fix this now. With the military funding diverted to education let’s build the whole system from the ground up. We must build and catch up with math, science and technology like our neighbor. Let’s build department of genetic engineering and computer sciences in each and every universities of Pakistan.
2. Healthcare: The Essential need.
The health of the nation translate into the wealth of the nation. Let us make our government hospitals the best hospitals in the country. Lets provide hospital, doctors and nurses the things they need to take care of the poor and needy patients. Lets create research and Development Department of our own and make program that are needed for our population. Spend more money on family planning and prevention.
3. Merit Only; The core issue.
We are plagued with the curse of Nepotism and Cronyism. We must end this destructive path. Let’s build departments of the government based on the merit and merit alone. Let’s make appointments of people with due professional qualification to run the various department and ministries of our government. Lets abolish once and for all the token appointments which render our government totally ineffective. From the departments of government, educational institutions to any project make sure we get the best and the brightest to do the job. For some it is the root cause of all the evils in Pakistan where few people rule because of their status or position in the government or military. Lets end this menace and make everyone accountable. Recognize our youth or young workers who may be out of job because they don’t have any pull in the system. Give a graduate in Mardan or Shahdad pur a hope that his or hers education has not gone in vain.
4. Security; The Comprehensive solution
Lets us secure our nation from inside first. With education and accountability let us work together to curb menace of fundamentalism. Let us promote secular education to fight the extremism. Lets us all live in harmony irrespective of religions, religious sect, ethnicity and language. There are no new laws to be enacted, but make the laws enforcement our priority. Make the police stations efficient and accountable. Give them powers to carry out the enforcement of law and order in the villages and cities without the interferences of any. Give them better wages and abolish bribery and kickbacks. Build the sense of public service, community service at every level of the society.
5. Relations with India; The New Start
Enough has been spent on the defense and we must ask, for what return. We have made our military an industry of its own. The inflated budget and military spending has eaten away our whole nation. Let us put back the money we spend in military spending to where it belongs, in the schools! Yes, we need a deterrent strategy, only if we don’t develop trust with our neighbors. Let us build bridges with our neighbors. Cooperation in business, technology and tourism. Lets us extend our open hands to them and bring them on the table for mutual cooperation and understanding. Lets establish relationship in the science and technology and work to build a strong south east region.
6. Infrastructure: The Building of the Nation.
The economic growth requires investment in infrastructure, building roads and transportation for the business can flow and growth occurs. Lets us build roads, bridges and make roads to every village in the country. Bring the people closer, promote road travel and make the highway safe. Build parks and facilities and promote tourism. Bring the revenues of income tax from the wealthiest for the benefit of the poorest.
7. Elections: The Future Needs of Our Nation.
Sixty years is enough to learn the lessons. We must build democratic institutions. Lets restore the Students Union in every college in the country. Let our youth debate on issues that are important. Cultivate their mind and broaden their imagination. Let’s set up the policies and procedures to follow the timeline to elections. Let the people know that the only means by which the government can be changed is though democratic means. Lets abolish the concept of government owed media. Focus our education towards building a democratic tradition in each and every aspect of our lives. Give the common public the education they need to know what their rights are. Give them confidence to speak for their rights. Make every political party and person accountable for what they do. Demand every party to conduct their party based on democratic traditions including PPP. In this spirit of building the institution I declare the next national election to be exactly five years to be held on August 14, 2013. Let every party make their case and win the public approval.
Ladies and Gentlemen, these are not the lofty ideas or rhetoric only. There are no new laws to be enacted, we just have to enforce the laws we already have. This is the time to do it. We are at the juncture of the history that we must seize this opportunity to make things right, and make it right now. So, with this spirit in mind I ask you to forgive my shortcoming of the past, if you can, and join me in this endeavor. I request you to come with me and join hands to make this “Roadmap for the better future of Pakistan” a reality.
Pakistan Zindabad.
Asif Ali Zardari.
BY DR. Rizwan. Karatrela, (M.D)
Mr.President i am belonging the village (Peer Jan Muhammad_Naudero) near Mohtarma tomb,I have done “Graduation” but could not get any permanant job,,,, me my whole family is voter of PPP….my cntact number is 03432557309..
I just wanted to confirm that Prez. Zardari made this speech. Can you please confirm the date. Thank you.
Respected President
~~~
Crystal structures (calculated, ±3 kJ/mol per atom)

ZnVP2O7
Space group P-1 (No. 2), 22 atoms in the conventional cell
Cell: a = 6.370 Å, b = 6.473 Å, c = 6.553 Å, α = 81.34 °, β = 64.35 °, γ = 80.19 °
V ×2 at 0.8891 0.3325 0.2298
Zn ×2 at 0.7003 0.1573 0.8614
P ×2 at 0.7709 0.8427 0.2429
P ×2 at 0.3608 0.3806 0.3067
O ×2 at 0.4028 0.2390 0.5126
O ×2 at 0.9273 0.9914 0.2530
O ×2 at 0.7271 0.3951 0.6165
O ×2 at 0.3899 0.6355 0.8790
O ×2 at 0.3955 0.0578 0.8647
O ×2 at 0.0728 0.3483 0.8697
O ×2 at 0.8045 0.7233 0.7365
Volume 119.6 Å³ per formula unit, formation energy -2540 kJ/mol

Zn3V2P4O18
Space group Fmm2 (No. 42), 108 atoms in the conventional cell
Cell: a = 12.113 Å, b = 12.277 Å, c = 9.278 Å
V ×8 at 0.2500 0.7500 0.5866
Zn ×4 at 0.0000 0.5000 0.3725
Zn ×8 at 0.5000 0.6188 0.2678
P ×8 at 0.0000 0.8105 0.6147
P ×8 at 0.1957 0.0000 0.1121
O ×8 at 0.2500 0.7500 0.9175
O ×8 at 0.0000 0.6173 0.2415
O ×16 at 0.7690 0.8973 0.6323
O ×16 at 0.4017 0.7734 0.6351
O ×8 at 0.1405 0.0000 0.9680
O ×8 at 0.3886 0.0000 0.7369
O ×8 at 0.5000 0.6415 0.4681
Volume 345.0 Å³ per formula unit, formation energy -6036 kJ/mol

W9P2O31
Space group P2_1 (No. 4), 84 atoms in the conventional cell
Cell: a = 5.285 Å, b = 6.538 Å, c = 32.773 Å, β = 90.24 °
P ×2 at 0.7681 0.8657 0.4656
P ×2 at 0.2681 0.6277 0.9675
W ×2 at 0.7484 0.8253 0.2015
W ×2 at 0.2456 0.6741 0.7071
W ×2 at 0.2455 0.8580 0.3422
W ×2 at 0.2508 0.1621 0.1591
W ×2 at 0.2404 0.0175 0.6131
W ×2 at 0.2538 0.1827 0.4363
W ×2 at 0.7539 0.3241 0.9346
W ×2 at 0.7430 0.4810 0.1096
W ×2 at 0.2485 0.5125 0.2505
O ×2 at 0.2486 0.9901 0.1093
O ×2 at 0.2536 0.1604 0.8461
O ×2 at 0.4561 0.1969 0.6352
O ×2 at 0.2698 0.3035 0.4895
O ×2 at 0.9435 0.9833 0.0448
O ×2 at 0.9758 0.3154 0.4206
O ×2 at 0.9598 0.6402 0.2298
O ×2 at 0.7522 0.8342 0.7969
O ×2 at 0.9520 0.1431 0.6278
O ×2 at 0.5422 0.3632 0.2702
O ×2 at 0.0462 0.4738 0.6754
O ×2 at 0.7489 0.1724 0.7022
O ×2 at 0.7523 0.3345 0.3458
O ×2 at 0.0274 0.9652 0.4625
O ×2 at 0.4751 0.1812 0.9202
O ×2 at 0.0286 0.6369 0.0864
O ×2 at 0.7487 0.5075 0.6092
O ×2 at 0.5280 0.5296 0.9634
O ×2 at 0.0425 0.3088 0.2779
O ×2 at 0.5379 0.0241 0.1756
O ×2 at 0.4578 0.3525 0.1275
O ×2 at 0.2441 0.1709 0.5599
O ×2 at 0.2298 0.6895 0.0118
O ×2 at 0.9629 0.4722 0.8172
O ×2 at 0.0420 0.8034 0.8655
O ×2 at 0.4449 0.5107 0.5454
O ×2 at 0.4707 0.3598 0.4141
O ×2 at 0.5416 0.5309 0.6834
O ×2 at 0.7440 0.3219 0.0589
O ×2 at 0.5397 0.1920 0.7776
O ×2 at 0.7505 0.0011 0.2493
Volume 566.2 Å³ per formula unit, formation energy -9093 kJ/mol

W3P8O29
Space group P-3c1 (No. 165), 80 atoms in the conventional cell
Cell: a = 9.756 Å, c = 13.048 Å
P ×12 at 0.0769 0.3105 0.3517
P ×4 at 0.3333 0.6667 0.1153
W ×6 at 0.0000 0.4279 0.7500
O ×6 at 0.0000 0.2108 0.2500
O ×12 at 0.0074 0.2440 0.0558
O ×12 at 0.0931 0.3448 0.8371
O ×12 at 0.0923 0.4752 0.3280
O ×12 at 0.1850 0.5229 0.6672
O ×4 at 0.3333 0.6667 0.0045
Volume 537.8 Å³ per formula unit, formation energy -8347 kJ/mol

-----

# Relaxed crystal structure (computed, machine-learned potential, ±0.03 eV per atom)

### MgCu2AsO7
Space group P1 (No. 1), 11 atoms in the conventional cell
Cell: a = 4.987 Å, b = 5.206 Å, c = 5.821 Å, α = 86.74 °, β = 65.70 °, γ = 81.60 °
Mg ×1; neighbours 6 O at 2.02–2.14 Å
Cu ×1; neighbours 5 O at 1.82–2.39 Å
Cu ×1; neighbours 5 O at 1.82–2.30 Å
As ×1; neighbours 4 O at 1.64–1.70 Å
O ×1; neighbours 1 As at 1.70 Å, 2 Cu at 1.83–2.30 Å
O ×1; neighbours 1 As at 1.64 Å, 1 Mg at 2.02 Å, 1 Cu at 2.39 Å
~~~
Back to the piece.
v the contract employees are very happy on anouncement about regularization of contract. it is a long standing issue linguring on.
Respected President,
Islamic Republic of Pakistan.
i must salute the way you show a prosper picture of Pakistan, the way you admire people by give them light to live a good life, the ideal future, long term relations with others,
What follows is simulation data that someone left in the text.
<<<
# Bond lengths by coordination number (computed, machine-learned potential)

As–O: neighbours 2; average length, median 1.80 Å; average length, middle 80% 1.66–1.95 Å; crystals 9; example ZrAs2O10. As–O: neighbours 3; average length, median 1.79 Å; average length, middle 80% 1.76–1.81 Å; crystals 150; example La3As2ClO7. As–O: neighbours 4; average length, median 1.69 Å; average length, middle 80% 1.68–1.71 Å; crystals 1068; example NaCuAsO4. As–O: neighbours 5; average length, median 1.80 Å; average length, middle 80% 1.77–1.81 Å; crystals 5; example CrAs2O7. As–O: neighbours 6; average length, median 1.83 Å; average length, middle 80% 1.81–1.86 Å; crystals 23; example Ni17As6O32.

---

bond: Ag–I, Ag–I
neighbours: 4, 6
average length, median (Å): 2.84, 2.96
average length, middle 80% (Å): 2.81–2.87, 2.92–3.07
crystals: 26, 44
example: AgI, K2TlAgI6

---

| bond | neighbours | average length, median (Å) | average length, middle 80% (Å) | crystals | example |
| --- | --- | --- | --- | --- | --- |
| Bi–I | 1 | 3.72 | 3.52–3.83 | 7 | Bi14RhSi2I12 |
| Bi–I | 4 | 3.13 | 3.06–3.60 | 9 | Na3Bi2H42C18N6I9O9 |
| Bi–I | 6 | 3.08 | 3.02–3.10 | 51 | Cs2InBiI6 |

* * *

# Relaxed crystal structures (calculated, from a machine-learned potential, ±1.2 kcal/mol per atom)

### HoH12C2O4F
Space group P-1 (No. 2), 40 atoms in the conventional cell
Cell: a = 7.620 Å, b = 8.178 Å, c = 8.361 Å, α = 93.21 °, β = 113.32 °, γ = 113.85 °
Ho ×2 at 0.2460 0.0860 0.9042; neighbours 2 F at 2.20 Å, 4 O at 2.29–2.33 Å, 4 H at 2.60–2.77 Å
H ×2 at 0.1607 0.6498 0.1256; neighbours 1 H at 0.74 Å
H ×2 at 0.3369 0.0563 0.2491; neighbours 1 Ho at 2.74 Å
H ×2 at 0.9022 0.3120 0.8518; neighbours 1 H at 0.74 Å
H ×2 at 0.5593 0.9357 0.7446; neighbours 1 Ho at 2.77 Å
H ×2 at 0.7960 0.4462 0.3048; neighbours 1 H at 0.74 Å
H ×2 at 0.6978 0.6766 0.5647; neighbours 1 H at 0.74 Å
H ×2 at 0.0508 0.7266 0.7950; neighbours 1 Ho at 2.60 Å
H ×2 at 0.0033 0.2699 0.1481; neighbours 1 Ho at 2.65 Å
H ×2 at 0.3117 0.6283 0.4673; neighbours 1 H at 0.74 Å
H ×2 at 0.2695 0.6952 0.4697; neighbours 1 H at 0.74 Å
H ×2 at 0.8714 0.5199 0.2816; neighbours 1 H at 0.74 Å
H ×2 at 0.6442 0.6772 0.4687; neighbours 1 H at 0.74 Å
C ×2 at 0.4550 0.5085 0.0661; neighbours 2 O at 1.25 Å, 1 C at 1.54 Å
C ×2 at 0.0601 0.9471 0.4890; neighbours 2 O at 1.25 Å, 1 C at 1.54 Å
O ×2 at 0.3333 0.3596 0.0826; neighbours 1 C at 1.25 Å, 1 Ho at 2.30 Å
O ×2 at 0.1902 0.9353 0.6310; neighbours 1 C at 1.25 Å, 1 Ho at 2.33 Å
O ×2 at 0.4882 0.3307 0.8558; neighbours 1 C at 1.25 Å, 1 Ho at 2.30 Å
O ×2 at 0.9843 0.1167 0.6697; neighbours 1 C at 1.25 Å, 1 Ho at 2.29 Å
F ×1 at 0.0000 0.0000 0.0000; neighbours 2 Ho at 2.20 Å
F ×1 at 0.5000 0.0000 0.0000; neighbours 2 Ho at 2.20 Å
Volume 211.4 Å³ per formula unit, formation energy -427 kcal/mol

---

### CH6F2IN3O2
Space group P-1 (No. 2), 60 atoms in the conventional cell
Cell: a = 6.563 Å, b = 10.169 Å, c = 10.239 Å, α = 104.96 °, β = 91.65 °, γ = 107.63 °
H ×2 at 0.9762 0.6940 0.0266; neighbours 1 N at 1.01 Å
H ×2 at 0.8130 0.5313 0.0465; neighbours 1 N at 1.01 Å
H ×2 at 0.7015 0.5110 0.7564; neighbours 1 N at 1.01 Å
H ×2 at 0.5550 0.3794 0.8275; neighbours 1 N at 1.01 Å
H ×2 at 0.1677 0.8758 0.2178; neighbours 1 N at 1.01 Å
H ×2 at 0.1384 0.8483 0.3781; neighbours 1 N at 1.01 Å
H ×2 at 0.8120 0.4869 0.2539; neighbours 1 N at 1.01 Å
H ×2 at 0.3205 0.1330 0.5066; neighbours 1 N at 1.01 Å
H ×2 at 0.6981 0.4674 0.5264; neighbours 1 N at 1.01 Å
>>>
Back to the text.
what happen with our relations to our neighbour country India, and relation with Sri Lanka, …….
what is going in our Country……..much security provide to VVIP persons, where as no security to a common people,
we cant even move freely, or even can meet our expensessssss
all you said in your inaugural speech are good for hearing but there is no implementation on it…….our PM is just a doll in your hand. Media shows what they want……..
What follows is a data listing that someone left in the text.
Crystal structure (calculated, machine-learned potential, ±0.05 eV per atom)

MgBi
Space group Cm (No. 8), 12 atoms in the conventional cell
Cell: a = 14.001 Å, b = 3.510 Å, c = 6.572 Å, β = 93.07 °
Mg ×2 at 0.9754 0.0000 0.9560
Mg ×2 at 0.9732 0.0000 0.4269
Mg ×2 at 0.6301 0.0000 0.2078
Bi ×2 at 0.6122 0.0000 0.6997
Bi ×2 at 0.8289 0.5000 0.6886
Bi ×2 at 0.8133 0.5000 0.1877
Volume 53.8 Å³ per formula unit, formation energy −0.19 eV per formula unit

* * *

Crystal structure (±0.05 eV/atom)

Mg3Bi
Space group Pm-3m (No. 221), 4 atoms in the conventional cell
Cell: a = 4.572 Å
Mg ×3 at 0.0000 0.0000 0.5000
Bi ×1 at 0.5000 0.5000 0.5000
Volume 95.6 Å³ per formula unit, formation energy -0.129 eV/atom
Same arrangement of atoms: CePr3, CoAu3, KAc3, AuHg3

-----

Relaxed crystal structures (calculated, machine-learned potential, ±0.05 eV/atom)

Ba2Co3Nd2FeO12
Space group Amm2 (No. 38), 40 atoms in the conventional cell
Cell: a = 3.861 Å, b = 7.715 Å, c = 15.212 Å
Ba ×4; neighbours 12 O at 2.73–2.86 Å
Nd ×4; neighbours 12 O at 2.53–2.75 Å
Fe ×2; neighbours 6 O at 1.89–1.95 Å
Co ×2; neighbours 6 O at 1.90–1.94 Å
Co ×2; neighbours 6 O at 1.88–1.96 Å
Co ×2; neighbours 6 O at 1.88–1.94 Å
O ×2; neighbours 1 Co at 1.88 Å, 1 Fe at 1.89 Å, 4 Nd at 2.75 Å
O ×2; neighbours 2 Co at 1.88–1.90 Å, 4 Nd at 2.70 Å
O ×2; neighbours 2 Co at 1.94 Å, 2 Nd at 2.61 Å, 2 Ba at 2.82 Å
O ×2; neighbours 2 Co at 1.94 Å, 2 Nd at 2.53 Å, 2 Ba at 2.85 Å
O ×4; neighbours 2 Co at 1.91–1.96 Å, 2 Nd at 2.57 Å, 2 Ba at 2.84 Å
O ×2; neighbours 2 Fe at 1.94 Å, 2 Nd at 2.63 Å, 2 Ba at 2.84 Å
O ×2; neighbours 2 Co at 1.94 Å, 2 Nd at 2.55 Å, 2 Ba at 2.86 Å
O ×4; neighbours 1 Co at 1.92 Å, 1 Fe at 1.95 Å, 2 Nd at 2.60 Å, 2 Ba at 2.84 Å
O ×2; neighbours 1 Fe at 1.92 Å, 1 Co at 1.93 Å, 4 Ba at 2.73 Å
O ×2; neighbours 2 Co at 1.88–1.92 Å, 4 Ba at 2.73 Å
Volume 226.5 Å³ per formula unit, formation energy -2.282 eV/atom

BaCoPbFeO5
Space group Pnma (No. 62), 36 atoms in the conventional cell
Cell: a = 5.722 Å, b = 3.999 Å, c = 20.832 Å
Ba ×4; neighbours 12 O at 2.81–3.00 Å
Fe ×4; neighbours 5 O at 1.87–2.02 Å
Co ×4; neighbours 6 O at 1.85–2.15 Å
Pb ×4; neighbours 7 O at 2.21–3.04 Å
O ×4; neighbours 2 Co at 2.01 Å, 1 Pb at 2.21 Å, 3 Ba at 2.83–2.90 Å
O ×4; neighbours 2 Co at 1.85–2.01 Å, 4 Ba at 2.81 Å
O ×4; neighbours 1 Fe at 1.87 Å, 1 Co at 2.15 Å, 2 Pb at 2.57 Å, 2 Ba at 2.92 Å
O ×4; neighbours 1 Fe at 1.90 Å, 1 Co at 2.12 Å, 2 Pb at 2.53 Å, 2 Ba at 2.96 Å
O ×4; neighbours 3 Fe at 1.98–2.02 Å, 2 Pb at 2.83–3.04 Å, 1 Ba at 3.00 Å
Volume 119.2 Å³ per formula unit, formation energy -1.779 eV/atom

BaSr7CoFe7O24
Space group R3m (No. 160), 120 atoms in the conventional cell
Cell: a = 10.833 Å, c = 13.261 Å
Ba ×3; neighbours 12 O at 2.74 Å
Sr ×9; neighbours 12 O at 2.70–2.73 Å
Sr ×9; neighbours 12 O at 2.66–2.71 Å
Sr ×3; neighbours 12 O at 2.69 Å
Fe ×9; neighbours 6 O at 1.90–1.92 Å
Fe ×9; neighbours 6 O at 1.88–1.93 Å
Fe ×3; neighbours 6 O at 1.91–1.92 Å
Co ×3; neighbours 6 O at 1.93–1.95 Å
O ×9; neighbours 2 Fe at 1.92 Å, 3 Sr at 2.67–2.71 Å, 1 Ba at 2.75 Å
O ×18; neighbours 2 Fe at 1.92 Å, 3 Sr at 2.67–2.71 Å, 1 Ba at 2.75 Å
O ×9; neighbours 1 Fe at 1.90 Å, 1 Co at 1.95 Å, 3 Sr at 2.66–2.70 Å, 1 Ba at 2.74 Å
O ×9; neighbours 2 Fe at 1.91 Å, 4 Sr at 2.70–2.73 Å
O ×18; neighbours 2 Fe at 1.90 Å, 4 Sr at 2.70–2.72 Å
O ×9; neighbours 1 Fe at 1.88 Å, 1 Co at 1.93 Å, 4 Sr at 2.69–2.71 Å
Volume 449.3 Å³ per formula unit, formation energy -2.200 eV/atom

BaSr7Co2Fe6O24
no business opportunities, no job security, no entertainment facilities. nothing……….
Pakistan was not meant for thisssssssss
think about it…… have to face Almighty Allah as well
May Allah, Almighty help us to overcome with our issues and problems…….
Pakistan Zindabad, Pakistan Paindabad
mr zardari we trust on you there for we selected you as presedent as all old presedent they took our country toward back instead of ……..but now its only up to you n all the nation to built our country i hope you will be secier with this country n we should pray for u that u must work on your good aim n struggle to make our pakistan a development country`pakistan zindabad